By Cherie Ching, Advocacy Fellow
Photo Credit: MA Department of Energy Resources
The Green Communities Act, Senate Bill 2768: An Act relative to green communities, was signed by Governor Deval Patrick in 2008 as an aggressive step towards energy efficiency and renewable energy in Massachusetts. This Act requires utilities to increase investment in energy efficiency measures, mandates the design and implementation of three-year state-wide energy efficiency plans by utility companies, and encourages greener buildings through updated codes, education, training and financial assistance.
This Act has enhanced Massachusetts’s efforts in energy efficiency by helping to get over many of the hurdles in the way of green progress. Some of these benefits include expanding investment by utilities; allowing municipalities, businesses and individuals to take advantage of net metering programs and net generation credits; requiring utilities to connect and contract with renewable resource customers to the grid; increasing the percentage of renewable resource generated power by the grid; and allowing for smart meter pilot programs to look into more innovative structures for the current rate system.
What follows is a table of results that someone left in the page.
'''
LiEuR (Pnma), R = P, As, Sb and Bi (calculated, ±1.2 kcal/mol per atom)

| compound | a (Å) | b (Å) | c (Å) | volume per formula unit (Å³) | R–Li distance (Å) | formation energy (kcal/mol) |
| --- | --- | --- | --- | --- | --- | --- |
| LiEuP | 7.317 | 4.327 | 7.806 | 61.8 | 2.58 | −79 |
| LiEuAs | 7.487 | 4.446 | 7.940 | 66.1 | 2.65 | −82 |
| LiEuSb | 7.886 | 4.753 | 8.313 | 77.9 | 2.81 | −77 |
| LiEuBi | 7.986 | 4.824 | 8.450 | 81.4 | 2.85 | −69 |

LiZ4P3O12 (I-42d), Z = V, Mn, Fe and Ni (±0.7 kcal/mol per atom)

compound    a (Å)  c (Å)   energy of formation (kcal/mol)
LiV4P3O12   6.704  18.422  -1143
LiMn4P3O12  6.724  19.182  -1152
LiFe4P3O12  6.632  18.790  -1015
LiNi4P3O12  6.527  18.174  -975

LiQP3O9 (R3), Q = V, Mn, Fe and Ni (±0.03 eV/atom)

compound,a (Å),c (Å),formation energy (eV/atom)
LiVP3O9,10.128,6.881,-2.440
LiMnP3O9,10.250,6.931,-2.454
LiFeP3O9,10.143,6.888,-2.347
LiNiP3O9,9.916,6.839,-2.319

-----

# Crystal structures (computed, ±0.05 eV/atom)

Na5Zn2Ga2P3S3O24
Space group P1 (No. 1), 117 atoms in the conventional cell
Cell: a = 8.609 Å, b = 8.632 Å, c = 21.378 Å, α = 90.82 °, β = 90.81 °, γ = 119.72 °
Na: neighbours 6 to 9 O at 2.22–3.04 Å
Zn: neighbours 5 to 6 O at 1.93–2.23 Å
Ga: neighbours 6 O at 1.85–2.20 Å
P: neighbours 4 O at 1.50–1.57 Å
S: neighbours 4 O at 1.43–1.50 Å
O: neighbours 0 to 1 P at 1.50–1.57 Å, 0 to 1 Zn at 1.93–2.23 Å, 0 to 1 S at 1.43–1.50 Å, 0 to 3 Na at 2.22–3.04 Å, 0 to 1 Ga at 1.85–2.20 Å
Volume 459.7 Å³ per formula unit, formation energy -2.155 eV/atom

Li6NiTi8P8O40
Space group P-1 (No. 2), 63 atoms in the conventional cell
Cell: a = 6.371 Å, b = 10.292 Å, c = 10.295 Å, α = 91.16 °, β = 90.23 °, γ = 90.34 °
Li ×1; neighbours 6 O at 2.03–2.23 Å
Li ×1; neighbours 6 O at 2.08–2.18 Å
Li ×1; neighbours 6 O at 2.04–2.21 Å
Li ×1; neighbours 6 O at 2.05–2.16 Å
Li ×1; neighbours 6 O at 1.97–2.21 Å
Li ×1; neighbours 6 O at 2.03–2.18 Å
Ti ×2; neighbours 6 O at 1.70–2.23 Å
Ti ×2; neighbours 6 O at 1.70–2.24 Å
Ti ×2; neighbours 6 O at 1.71–2.22 Å
Ti ×2; neighbours 6 O at 1.70–2.23 Å
Ni ×1; neighbours 6 O at 2.01–2.09 Å
P ×2; neighbours 4 O at 1.53–1.54 Å
P ×2; neighbours 4 O at 1.52–1.54 Å
P ×2; neighbours 4 O at 1.53 Å
P ×2; neighbours 4 O at 1.53–1.54 Å
O ×2; neighbours 1 P at 1.53 Å, 1 Ti at 1.98 Å, 1 Li at 2.03 Å
O ×2; neighbours 1 P at 1.52 Å, 1 Ti at 1.91 Å
O ×2; neighbours 1 P at 1.53 Å, 1 Ti at 1.99 Å, 1 Li at 2.03 Å
O ×2; neighbours 1 P at 1.53 Å, 1 Ti at 1.97 Å, 1 Li at 2.08 Å
O ×2; neighbours 1 P at 1.54 Å, 1 Ti at 2.05 Å, 2 Li at 2.18–2.21 Å
O ×2; neighbours 1 P at 1.54 Å, 1 Ti at 2.04 Å, 2 Li at 2.16–2.23 Å
O ×2; neighbours 2 Ti at 1.70–2.22 Å, 2 Li at 2.09–2.13 Å
O ×2; neighbours 2 Ti at 1.70–2.23 Å, 2 Li at 2.11 Å
O ×2; neighbours 1 P at 1.53 Å, 1 Ti at 1.90 Å
O ×2; neighbours 1 P at 1.53 Å, 1 Ti at 1.91 Å
O ×2; neighbours 1 P at 1.53 Å, 1 Ti at 1.90 Å
O ×2; neighbours 1 P at 1.53 Å, 1 Ti at 1.90 Å
O ×2; neighbours 2 Ti at 1.71–2.23 Å, 1 Ni at 2.01 Å
O ×2; neighbours 2 Ti at 1.70–2.24 Å, 2 Li at 2.10 Å
O ×2; neighbours 1 P at 1.54 Å, 1 Ti at 2.04 Å, 2 Li at 2.18–2.21 Å
O ×2; neighbours 1 P at 1.54 Å, 1 Ti at 2.05 Å, 1 Ni at 2.09 Å
O ×2; neighbours 1 P at 1.53 Å, 1 Ti at 1.99 Å, 1 Li at 2.04 Å
O ×2; neighbours 1 P at 1.53 Å, 1 Ni at 2.04 Å, 1 Ti at 2.06 Å
O ×2; neighbours 1 P at 1.53 Å, 1 Ti at 1.98 Å, 1 Li at 2.05 Å
O ×2; neighbours 1 P at 1.53 Å, 1 Li at 1.97 Å, 1 Ti at 2.00 Å
Volume 674.9 Å³ per formula unit, formation energy -2.858 eV/atom

NaSmSe2
'''
In addition to the abundant progress since 2008, the Green Communities program also encourages and supports towns looking into energy efficiency improvements and renewable energy projects. Creating a long-term structure for the green movement, the Act plays a significant role in statewide and national efforts not only for transforming our physical building structures into sustainable communities, but more importantly, our perceptual outlook of turning these policies into concrete action.
Pasted in at this point: a data listing
____________
Crystal structures (calculated, ±0.03 eV/atom)

### MgTiGe2O6
Space group C2/c (No. 15), 40 atoms in the conventional cell
Cell: a = 10.486 Å, b = 8.554 Å, c = 5.026 Å, β = 102.08 °
Mg ×4 at 0.5000 0.1754 0.2500; neighbours 6 O at 2.03–2.56 Å
Ti ×4 at 0.5000 0.6004 0.2500; neighbours 6 O at 1.85–2.11 Å
Ge ×8 at 0.7132 0.8740 0.3721; neighbours 4 O at 1.85–1.89 Å, 1 Ge at 2.52 Å
O ×8 at 0.6472 0.0446 0.1557; neighbours 2 Ge at 1.85–1.86 Å, 1 Mg at 2.04 Å
O ×8 at 0.5989 0.2505 0.6192; neighbours 1 Ti at 1.85 Å, 1 Ge at 1.88 Å, 1 Mg at 2.03 Å
O ×8 at 0.8909 0.9216 0.3887; neighbours 1 Ge at 1.89 Å, 2 Ti at 1.94–2.11 Å, 1 Mg at 2.56 Å
Volume 110.2 Å³ per formula unit, formation energy −2.365 eV/atom

### MgTi2Ge2O6
Space group P1 (No. 1), 11 atoms in the conventional cell
Cell: a = 4.984 Å, b = 4.985 Å, c = 7.593 Å, α = 88.70 °, β = 71.19 °, γ = 60.93 °
Mg ×1 at 0.4435 0.2815 0.8487; neighbours 3 O at 2.02–2.04 Å
Ti ×1 at 0.6645 0.1487 0.4672; neighbours 6 O at 1.88–2.22 Å, 1 Ti at 2.61 Å
Ti ×1 at 0.3455 0.8519 0.4996; neighbours 6 O at 1.93–2.20 Å, 1 Ti at 2.61 Å
Ge ×1 at 0.1891 0.4018 0.2184; neighbours 3 O at 1.81–1.84 Å
Ge ×1 at 0.8085 0.5980 0.7851; neighbours 3 O at 1.88–1.90 Å
O ×1 at 0.4305 0.4510 0.3400; neighbours 1 Ge at 1.84 Å, 2 Ti at 1.88–2.14 Å
O ×1 at 0.7959 0.7498 0.3331; neighbours 1 Ge at 1.81 Å, 2 Ti at 1.95–2.00 Å
O ×1 at 0.1192 0.1077 0.3418; neighbours 1 Ge at 1.84 Å, 2 Ti at 1.93–2.06 Å
O ×1 at 0.8620 0.9136 0.6676; neighbours 1 Ge at 1.88 Å, 1 Mg at 2.04 Å, 2 Ti at 2.10–2.20 Å
O ×1 at 0.2278 0.2331 0.6779; neighbours 1 Ge at 1.90 Å, 1 Mg at 2.02 Å, 2 Ti at 2.08 Å
O ×1 at 0.5579 0.5408 0.6633; neighbours 1 Ge at 1.90 Å, 1 Mg at 2.02 Å, 2 Ti at 2.06–2.22 Å
Volume 154.0 Å³ per formula unit, formation energy −2.313 eV/atom

### MgTi2Ge2O6
Space group R-3 (No. 148), 33 atoms in the conventional cell
Cell: a = 5.237 Å, c = 14.980 Å
Mg ×3 at 0.6667 0.3333 0.3333; neighbours 6 O at 2.12 Å
Ti ×6 at 0.3333 0.6667 0.4705; neighbours 6 O at 2.10–2.15 Å
Ge ×6 at 0.0000 0.0000 0.6196; neighbours 3 O at 1.87 Å
O ×18 at 0.2935 0.3538 0.5702; neighbours 1 Ge at 1.87 Å, 2 Ti at 2.10–2.15 Å, 1 Mg at 2.12 Å
Volume 118.6 Å³ per formula unit, formation energy −2.314 eV/atom

### MgVGe2O6
Space group C2/c (No. 15), 40 atoms in the conventional cell
Cell: a = 9.651 Å, b = 9.003 Å, c = 5.135 Å, β = 100.10 °
Mg ×4 at 0.5000 0.7712 0.7500; neighbours 6 O at 2.01–2.20 Å
V ×4 at 0.5000 0.5871 0.2500; neighbours 6 O at 2.09–2.16 Å
Ge ×8 at 0.6969 0.0950 0.7899; neighbours 4 O at 1.70–1.80 Å
O ×8 at 0.6390 0.9313 0.6009; neighbours 2 Ge at 1.80 Å, 1 Mg at 2.20 Å
O ×8 at 0.6154 0.7590 0.1160; neighbours 1 Ge at 1.70 Å, 1 Mg at 2.01 Å, 1 V at 2.09 Å
O ×8 at 0.8796 0.0964 0.8624; neighbours 1 Ge at 1.74 Å, 1 Mg at 2.10 Å, 2 V at 2.12–2.16 Å
Volume 109.8 Å³ per formula unit, formation energy −2.300 eV/atom

### Mg3V2Ge3O12
Space group C2/c (No. 15), 160 atoms in the conventional cell
Cell: a = 11.947 Å, b = 16.970 Å, c = 10.244 Å, β = 124.89 °
Mg ×8 at 0.8102 0.5617 0.1263; neighbours 8 O at 2.23–2.45 Å
Mg ×8 at 0.4109 0.6966 0.3573; neighbours 6 O at 2.13–2.37 Å
Mg ×4 at 0.5000 0.8749 0.2500; neighbours 8 O at 2.24–2.40 Å
Mg ×4 at 0.5000 0.6077 0.7500; neighbours 6 O at 2.12–2.36 Å
V ×4 at 0.2500 0.7500 0.5000; neighbours 6 O at 1.98–2.02 Å
V ×4 at 0.5000 0.0000 0.5000; neighbours 6 O at 1.97–2.01 Å
V ×4 at 0.2500 0.7500 0.0000; neighbours 6 O at 1.98–2.01 Å
V ×4 at 0.0000 0.0000 0.0000; neighbours 6 O at 1.97–2.02 Å
____________
The Green Communities Act has resulted in calculable and incalculable benefits for Massachusetts and for the global community as a whole: job creation in the thousands; energy efficiency return on investment in the millions, a cleaner environment, a healthier society, and a clearer conscience which go beyond any calculable satisfaction.
As elaborated in the Boston Globe and the Analysis Group, the Act is projected to consistently increase the level of a greener community, but alongside other fruitful legislation such as the Green Jobs Act (Massachusetts Clean Energy Center) and the Global Warming Solutions Act, passed under the Patrick Administration. However, this positive momentum does not come without cost and complications. The net metering cap has been a hot topic in the recent months, addressing yet another barrier for greening energy resources through particularly solar alternatives and community solar. Our Chapter’s Advocacy Committee is dedicated to seeing Bill S.1770 pass through legislation to satisfy one of the many goals of the Green Communities Act.